Episode 1 Flashcards
First thing Creon says, comes across as strong and commanding
-no delay, you are exiled, take your children with you
there is no appeal against this command
I shall not go back home before I cast you out of the borders of this land (his withdrawal from this shows him to be baseless and weak and lacks conviction)
Medea’s nautical imagery
-My enemies are sailing against me at top speed (nautical imagery) no heaven for me to land at and escape ruin. (shows her to be weak at the moment and no real strength or support)
'''
Heats of reaction (computed, gas phase, 298.15 K, ±3 kJ/mol)

| reaction | type | heat of reaction (kJ/mol) |
| --- | --- | --- |
| CC(C)OC(=O)C[SiH3] + methane (C) ⇌ CC(=O)OC(C)C + C[SiH3] | exchange of groups with methane | 5.8 |
| CC(C)OC(=O)C[Si](C)(C)C + water (O) ⇌ 2-propanol (CC(C)O) + C[Si](C)(C)CC(=O)O | hydrolysis of the C(=O)-O bond | 19.9 |
| CC(C)OC(=O)Cc1ccc(C#N)cc1 + chlorine (ClCl) ⇌ CC(C)OC(=O)Cc1ccc(C#N)c(Cl)c1 + hydrogen chloride (Cl) | chlorination of the aromatic ring | -114.3 |
| CC(C)OC(=O)Cc1ccc(C(F)(F)F)cc1 + chlorine (ClCl) ⇌ CC(C)(Cl)OC(=O)Cc1ccc(C(F)(F)F)cc1 + hydrogen chloride (Cl) | chlorination of a saturated carbon | -119.3 |
| CC(C)OC(=O)Cc1ccc(F)cc1 + chlorine (ClCl) ⇌ CC(C)OC(=O)C(Cl)c1ccc(F)cc1 + hydrogen chloride (Cl) | chlorination of a saturated carbon | -107.1 |
| CC(C)OC(=O)Cc1ccc(N)cc1 + methane (C) ⇌ CC(C)OC=O + CCc1ccc(N)cc1 | exchange of groups with methane | 39.1 |
| CC(C)OC(=O)Cc1ccc([N+](=O)[O-])cc1 + methane (C) ⇌ ethane (CC) + CCOC(=O)Cc1ccc([N+](=O)[O-])cc1 | exchange of groups with methane | 28.5 |
| CC(C)OC(=O)Cc1ccco1 + chlorine (ClCl) ⇌ CC(C)OC(=O)C(Cl)c1ccco1 + hydrogen chloride (Cl) | chlorination of a saturated carbon | -102.4 |

* * *

## Computed bond dissociation enthalpies (gas phase, 298.15 K, from a machine-learned potential, ±2 kJ/mol)

### OB(O)N=CC=Cc1ccc(C(F)(F)F)cc1

bond: radicals formed; bond dissociation enthalpy (kJ/mol)
- B-O: hydroxyl radical ([OH]) + O[B]N=CC=Cc1ccc(C(F)(F)F)cc1; 526.8
- B-N: O[B]O + [N]=CC=Cc1ccc(C(F)(F)F)cc1; 447.5
- C-C: [CH]=NB(O)O + [CH]=Cc1ccc(C(F)(F)F)cc1; 424.4
- C-C: [CH]=CC=NB(O)O + FC(F)(F)c1cc[c]cc1; 496.0
- C-C: OB(O)N=CC=Cc1cc[c]cc1 + F[C](F)F; 462.0
- C-F: OB(O)N=CC=Cc1ccc([C](F)F)cc1 + fluorine atom ([F]); 487.0
- O-H: [O]B(O)N=CC=Cc1ccc(C(F)(F)F)cc1 + hydrogen atom ([H]); 470.3
- C-H: OB(O)N=[C]C=Cc1ccc(C(F)(F)F)cc1 + hydrogen atom ([H]); 360.5
- C-H: OB(O)N=C[C]=Cc1ccc(C(F)(F)F)cc1 + hydrogen atom ([H]); 449.1
- C-H: OB(O)N=CC=[C]c1ccc(C(F)(F)F)cc1 + hydrogen atom ([H]); 439.9
- C-H: OB(O)N=CC=Cc1[c]cc(C(F)(F)F)cc1 + hydrogen atom ([H]); 472.8
- C-H: OB(O)N=CC=Cc1c[c]c(C(F)(F)F)cc1 + hydrogen atom ([H]); 477.5

### N#Cc1ccc(C=CCCl)cc1

- C-C: [C]#N + ClCC=Cc1cc[c]cc1; 560.3
- C-C: N#Cc1cc[c]cc1 + [CH]=CCCl; 491.7
- C-C: [CH]=Cc1ccc(C#N)cc1 + [CH2]Cl; 414.7
- C-Cl: [CH2]C=Cc1ccc(C#N)cc1 + chlorine atom ([Cl]); 268.9
- C-H: N#Cc1[c]cc(C=CCCl)cc1 + hydrogen atom ([H]); 479.1
- C-H: N#Cc1c[c]c(C=CCCl)cc1 + hydrogen atom ([H]); 471.8
- C-H: N#Cc1ccc([C]=CCCl)cc1 + hydrogen atom ([H]); 432.6
- C-H: N#Cc1ccc(C=[C]CCl)cc1 + hydrogen atom ([H]); 452.4
- C-H: N#Cc1ccc(C=C[CH]Cl)cc1 + hydrogen atom ([H]); 332.1

### CCC(CCSC)CS(C)(=O)=O

- C-C: methyl radical ([CH3]) + [CH2]C(CCSC)CS(C)(=O)=O; 377.0
- C-C: ethyl radical ([CH2]C) + CSCC[CH]CS(C)(=O)=O; 350.8
- C-C: CC[CH]CS(C)(=O)=O + [CH2]CSC; 361.5
- C-C: [CH2]C(CC)CS(C)(=O)=O + [CH2]SC; 351.4
- C-S: [CH2]CC(CC)CS(C)(=O)=O + C[S]; 312.4
- C-S: CCC(CC[S])CS(C)(=O)=O + methyl radical ([CH3]); 313.4
- C-C: CC[CH]CCSC + [CH2]S(C)(=O)=O; 387.8
- C-S: [CH2]C(CC)CCSC + C[S](=O)=O; 309.6
- C-S: CCC(CCSC)C[S](=O)=O + methyl radical ([CH3]); 302.7
- C-H: [CH2]CC(CCSC)CS(C)(=O)=O + hydrogen atom ([H]); 421.7
- C-H: C[CH]C(CCSC)CS(C)(=O)=O + hydrogen atom ([H]); 411.7
- C-H: CC[C](CCSC)CS(C)(=O)=O + hydrogen atom ([H]); 398.8
- C-H: CCC([CH]CSC)CS(C)(=O)=O + hydrogen atom ([H]); 406.0
- C-H: CCC(C[CH]SC)CS(C)(=O)=O + hydrogen atom ([H]); 389.5
'''
Creon is afraid of her
he is right to be cautious
I am afraid of you, afraid you may hurt my child
you are clever, skilled in evil
I hear you plan some action against the husband and his bride and me
Better to be hated by you than weaken and repent too late.
Medea tries to convince him about stupidity and wisdom and that she wouldnt cause him harm
Creon even says her words are “soft to hear”
if you are clever then and present stupid people with new wisdom it seems useless and idiotic, if you are cleverer than those who are also you will be thought offensive. I am clever but not excessively so, but this is why you fear me.
It is not my way to offend a royal family
You haven’t wronged me, you did what was wise in my opinion, marrying your daughter as you saw fit
I do not begrudge you that your fortunes smile, good luck with you and the marriage
Wronged I may be but I am mastered by a stronger power
Is Creon moved by Medea’s oratory
her words are “soft to hear”
someone who is quick tempered is easier to guard against than those who are quiet and keep quiet.
Leave now, you cannot remain among us, my enemy
Medea supplicates him
Medea: “no” (commanding, power, switches) I beseech you by your knees (supplication) and your married daughter
She abuses the sacred supplication
recalls her fatherland
Creon shows his weakness
Oh fatherland how intensely I recall you know and he says he loves it above all else except for his children(the weakness exposed)
Medea’s request
and how does she persuade him
give me one day
I need it to find a heaven for my children, since the father is not helping
Unrelated to the article above, numbers from a calculation:
## Conformers, calculated (gas phase, atoms numbered as in the SMILES, hydrogens last, ±0.1 kcal/mol)

### CC#CCC[C@H](S)Br

conformer	shape	relative energy (kcal/mol)
1	C3-C4-C5-C6 59°; C4-C5-C6-S7 -170°; C5-C6-S7-H17 -54°	0.00
2	C3-C4-C5-C6 58°; C4-C5-C6-S7 -173°; C5-C6-S7-H17 177°	0.08
3	C3-C4-C5-C6 -52°; C4-C5-C6-S7 -60°; C5-C6-S7-H17 75°	1.04
4	C3-C4-C5-C6 59°; C4-C5-C6-S7 -176°; C5-C6-S7-H17 60°	1.12
5	C3-C4-C5-C6 178°; C4-C5-C6-S7 -173°; C5-C6-S7-H17 178°	1.14

### NCC(=O)[C@]1(NN)CCCC[C@H]1NO

conformer	shape	relative energy (kcal/mol)
1	H15-N1-C2-C3 -151°; N1-C2-C3-O4 20°; C2-C3-C5-N6 -164°; C3-C5-N6-N7 49°; C5-N6-N7-H20 148°; C3 on C5 equatorial; N6 on C5 axial; N13 on C12 equatorial	0.00
2	H15-N1-C2-C3 -70°; N1-C2-C3-O4 -32°; C2-C3-C5-N6 178°; C3-C5-N6-N7 54°; C5-N6-N7-H20 -45°; C3 on C5 equatorial; N6 on C5 axial; N13 on C12 equatorial; hydrogen bond N7-H···O4 2.13 Å	2.22
3	H15-N1-C2-C3 -44°; N1-C2-C3-O4 25°; C2-C3-C5-N6 -11°; C3-C5-N6-N7 -72°; C5-N6-N7-H20 -29°; C3 on C5 equatorial; N6 on C5 axial; N13 on C12 equatorial	3.09
4	H15-N1-C2-C3 -35°; N1-C2-C3-O4 22°; C2-C3-C5-N6 -170°; C3-C5-N6-N7 63°; C5-N6-N7-H20 161°	4.38
You are a father, you have children, think of mine.
Creon knows he is making a mistake
I am not tyrannical (arguably, this shows that you must be a harsh tyrant to rule)
I know I’m now making a mistake
You have your day (even though he said she could not persuade him
You will die if still here by light tomorrow (but all force has been lost)
Chorus sing of her misery
wherever can you turn, where, what home, what country
The God has brought you to an overwhelming sea of woes (nautical)
Why did Medea supplicate
I only fawned the man to suit my scheme and gain profit.
MEdea proves to be very cold
Her terrible plan
He has plummeted to such depths of stupidity (remorseless) she calls his compassion and humanity stupid,her colder side is revealed.
She will make three enemies corpses father, daughter, husband (not three but four, and not her husband his life is instead ruined) not pre planned
She debates how to kill them, she must use a method that allows her survival so that her enemies don’t get the last laugh. Poison with which she is the “supreme expert” use by women in greek tragedy, but being an expert suggest witchcraft
MEdea’s problem
but still there is no city to take me in
If her plans fail what will she do, unlike other women
If my plans are frustrated, I will take a sword (in spite of poison method, she is unlike other women) and will kill even if she herself dies
In contrast to Zeus, Artemis and Themis what god does she now pray to
Swears by Hecate, her mistress whom she refers above all other gods, her co-worker (divine level) beginning to lose contact with her humAnity (especially ancient greeks)